I will start with a short description of current corporate context:

Growing complexity and unpredictability, technical innovation revolution, or tsunami even, with unknown consequences for business and employees, increasing pressure on targets and predominant focus on shareholder value.

It’s a huge challenge to keep on differentiating or competing on knowledge which is widely available and accessible through internet.

Standing out from the crowd

So given this context, how can you still differentiate from competition? The WHAT will always be important: what products or services will you provide your customers? Yet the HOW is becoming increasingly important and that’s where we can distinguish ourselves from other corporates.

  • Are we operating with the highest levels of efficiency and effectiveness?
  • Do we address potential tensions when they occur?
  • To what extent do we feel safe enough to speak up in the moment?

Continuously optimising your corporate culture on levels of psychological safety, trust, efficiency and effectiveness will have an impact on your fitness as corporation. It will also have an impact on your level of satisfaction and happiness of employees. Which in its turn will contribute to talent attraction and retention; a hot issue these days with the new generations of employees.

So how do we address this complex context and these current corporate dynamics?

I would like to introduce three sets of three dimensions that have proven to be very effective in addressing the above. I call them the “Powerful Trinities”!

The Physical, The Mental and The Spiritual

When we strive for corporate fitness, one of the most valuable attributes is the employees, the people. Even though automation is happening all around us, human capital will always be essential for high performance.

How do we optimise human capital? First of all we need to increase the levels of awareness of the leaders. Becoming conscious of the three dimensions indicated here above. What buttons are on your personal dashboard of effectiveness and efficiency as a leader?

The Physical:

How fit are you really? When do you feel energised and full of power?Investigating, exploring and becoming aware on topics of food, movement, sports, muscles, aches and pains, sleep patterns, stiffness, flexibility, breathing…. These are just a few elements under the dimension of The Physical.

Optimisation through experimenting is key: how do I feel after a certain meal, a workout, a massage, yoga, a breathing session, and what has been the effect on my levels of energy?

The Mental:

In the dimension of The Mental we can distinguish the following elements: thought patterns, mindsets, emotions, triggers, expression, human interactions.

Here also, it is all about becoming more aware. The challenge is to not judge the findings but to optimise when you yourself as a leader desire to do so, as well as accepting the consequences of your choice.

Mirroring and coaching is essential for a deeper awareness of Self. Recognizing and understanding where patterns and behaviours come from and what they serve.

The Spiritual:

In this dimension it is all about deeper reflection. We are able to detect imbalances in our human system through meditation, rituals and systemic dynamics.

This dimension has been increasing in popularity in the recent years, for example through mindfulness and meditation. This can be expanded into what we like to call Ancient Eastern Wisdom. The purpose of including this dimension is to develop the possibilities for insights and establish areas for personal growth.

All three dimensions are interlinked and integrated.

An imbalance in either one of the dimensions has an effect within the other two. Our philosophy illustrates that it doesn’t matter so much through which door (dimension) you step towards the possibility for increased awareness, just pick one that feels good to you in the moment and start your journey there.

This holistic approach for increased awareness through the Physical, The Mental and The Spiritual has proven to be very effective and efficient when it comes to desired transformations.

When the level of awareness as a collective of leaders is increased within an organisation it has a measurable positive effect on the results of that very organisation. The higher the awareness of the leaders (and all employees for that matter), the more efficient and effective the human dynamics, and the better the results.

The I, the WE and the IT

Unrelated to the page above, calculated results:
**Tautomers, calculated (isolated molecules, 298.15 K, from a machine-learned potential, ±0.7 kcal/mol)**

tautomer A,tautomer B,ΔH (A to B) (kcal/mol),ΔG (A to B) (kcal/mol)
Cc1cc(CCO)c(CCO)c(Cl)c1Oc1nc[nH]n1,Cc1cc(CCO)c(CCO)c(Cl)c1Oc1nnc[nH]1,5.2,5.9
Cc1cc(CCO)c(CCO)c(Cl)c1Oc1ncn[nH]1,Cc1cc(CCO)c(CCO)c(Cl)c1Oc1nnc[nH]1,5.0,5.7
CC1=CC(=CCOC(C)(C)C)NC(C(F)F)=C1,Cc1cc(CCOC(C)(C)C)nc(C(F)F)c1,-21.9,-22.3
Cc1cc(CCS(C)(=O)=O)c(=O)[nH]c1F,Cc1cc(CCS(C)(=O)=O)c(O)nc1F,-4.8,-4.6
CC1=CC(CCS(C)(=O)=O)C(=O)N=C1F,Cc1cc(CCS(C)(=O)=O)c(O)nc1F,-20.8,-20.8
C=C1C=C(Cc2nnn(C(C)S)n2)C(CN)=CN1,Cc1cc(Cc2nnn(C(C)S)n2)c(CN)cn1,-22.6,-22.9
Cc1cc(Cl)nc(C#N)c1SC=C(O)OC(O)Cl,Cc1cc(Cl)nc(C#N)c1SCC(=O)OC(O)Cl,-20.8,-20.7
C=C1C=C(N(C)C)N=C(C(C)C)N1,Cc1cc(N(C)C)nc(C(C)C)n1,-21.4,-22.5
C=C1C=C(N(C)C)NC(C(C)C)=N1,Cc1cc(N(C)C)nc(C(C)C)n1,-27.0,-28.4
CC1=NC(=C(C)C)NC(N(C)C)=C1,Cc1cc(N(C)C)nc(C(C)C)n1,-27.4,-27.4
CC1=CC(N(C)C)=NC(=C(C)C)N1,Cc1cc(N(C)C)nc(C(C)C)n1,-23.0,-22.3


**Computed conformers of N[C@@H](C(=O)NC[C@@H]1CO1)c1cccs1 (gas phase, atoms numbered as in the SMILES, hydrogens last, ±0.4 kJ/mol)**

conformer: shape | relative energy (kJ/mol)
- 1: H15-N1-C2-C3 -176°; N1-C2-C3-O4 -155°; C2-C3-N5-C6 169°; C3-N5-C6-C7 -95°; N5-C6-C7-C8 25° | 0.00
- 2: H15-N1-C2-C3 38°; N1-C2-C3-O4 -35°; C2-C3-N5-C6 -178°; C3-N5-C6-C7 92°; N5-C6-C7-C8 145° | 5.15
- 3: H15-N1-C2-C3 72°; N1-C2-C3-O4 -159°; C2-C3-N5-C6 176°; C3-N5-C6-C7 120°; N5-C6-C7-C8 141° | 8.72
- 4: H15-N1-C2-C3 161°; N1-C2-C3-O4 -42°; C2-C3-N5-C6 -178°; C3-N5-C6-C7 95°; N5-C6-C7-C8 142° | 9.73
- 5: H15-N1-C2-C3 -167°; N1-C2-C3-O4 -161°; C2-C3-N5-C6 175°; C3-N5-C6-C7 83°; N5-C6-C7-C8 -95° | 10.69


Reaction enthalpies from bond strengths, computed (isolated molecules, 298.15 K, bond dissociation enthalpies in kJ/mol, ±2 kJ/mol):

COC(=O)c1ccncc1Br + Cl -> COC(=O)c1ccncc1Cl + Br: ΔH 4.4 kJ/mol
  broken: C-Br in COC(=O)c1ccncc1Br 326.8, Cl-H in Cl 431.1
  formed: C-Cl in COC(=O)c1ccncc1Cl 388.8, Br-H in Br 364.7

CC(=O)CC(N)c1ccc(C)cc1 + F -> CC(=O)CF + Cc1ccc(CN)cc1: ΔH 78.9 kJ/mol
  broken: C-C in CC(=O)CC(N)c1ccc(C)cc1 283.0, F-H in F 570.3
  formed: C-F in CC(=O)CF 438.0, C-H in Cc1ccc(CN)cc1 336.4
The page goes on here.

The second set of three dimensions, I would like to present the distinction of three equally important elements that should strive for balance at all times:

The I-dimension:

In the dimension of the “I” is all about how honestly and openly I can express how I feel. In order for leaders/employees to express how they feel they need to feel safe in their environment. This so-called psychological safety is essential for effective and efficient corporate cultures.

For leaders to be able to express themselves safely they also need to increase their awareness of their feelings at all times. This is a practice that can be trained. In every moment being able to check in with yourself to explore how you are feeling, might sound exhausting yet can be very effective once accustomed to it.

The WE-dimension:

-- a data listing --
____________
Computed geometry of O=C/C=C/[C@@H](O)c1ccc(F)cc1, C10H9FO2 (gas phase, Å, at the energy minimum)

22
O=C/C=C/[C@@H](O)c1ccc(F)cc1 C10H9FO2
C -0.8707 -0.8421 -1.7295
C -0.1923 1.2062 -0.6659
O -1.6128 -0.0231 1.6380
O 2.6296 -0.0286 4.2297
F -0.2020 1.6553 -4.2410
H -1.1470 -1.7803 0.6476
H 0.0160 1.7643 0.2368
C -0.3318 1.0703 -3.0407
H 1.3179 -1.4732 0.9370
C -0.7524 -0.7672 0.7939
H -2.4213 0.1522 1.1520
C 0.5765 -0.8864 1.4706
H -1.1929 -1.8729 -1.6607
C -0.6012 -0.1250 -0.5688
H -0.9440 -0.7886 -3.8937
C 0.8990 -0.3206 2.6374
C -0.7352 -0.2491 -2.9822
H 2.9261 -1.1181 2.5615
H 0.2549 2.8440 -2.0032
H 0.1928 0.2693 3.2036
C -0.0582 1.8154 -1.9048
C 2.2491 -0.5021 3.1825

Rotational constants (GHz): 1.768, 0.337, 0.313

-----

Acidities, calculated (isolated molecules, 298.15 K, ±0.02 eV):

NCC1CCSC1

| ion formed | atom | deprotonation enthalpy (eV) |
| --- | --- | --- |
| [NH-]CC1CCSC1 | N | 16.889 |

OCC1CCC1c1ccc(Cl)cc1

| ion formed | atom | deprotonation enthalpy (eV) |
| --- | --- | --- |
| [O-]CC1CCC1c1ccc(Cl)cc1 | O | 15.797 |

C#CC1(C(N)=O)C(NS(=O)(=O)C2CC2)C1(Br)B(O)O[Si](C)(C)C

| ion formed | atom | deprotonation enthalpy (eV) |
| --- | --- | --- |
| C#CC1(C(N)=O)C([N-]S(=O)(=O)C2CC2)C1(Br)B(O)O[Si](C)(C)C | N | 14.367 |
| C#CC1(C(N)=O)C(NS(=O)(=O)C2CC2)C1(Br)B([O-])O[Si](C)(C)C | O | 14.593 |
| [C-]#CC1(C(N)=O)C(NS(=O)(=O)C2CC2)C1(Br)B(O)O[Si](C)(C)C | C | 15.056 |
| C#CC1(C(N)=O)C(NS(=O)(=O)[C-]2CC2)C1(Br)B(O)O[Si](C)(C)C | C | 15.786 |

CC(=O)OCC(C)(C)C(C)(C)C

| ion formed | atom | deprotonation enthalpy (eV) |
| --- | --- | --- |
| [CH2-]C(=O)OCC(C)(C)C(C)(C)C | C | 15.994 |

CS(=O)(=O)OCc1ccc(F)cc1

| ion formed | atom | deprotonation enthalpy (eV) |
| --- | --- | --- |
| [CH2-]S(=O)(=O)OCc1ccc(F)cc1 | C | 15.571 |

OCCCC(Br)CO

| ion formed | atom | deprotonation enthalpy (eV) |
| --- | --- | --- |
| [O-]CC(Br)CCCO | O | 15.145 |
| [O-]CCCC(Br)CO | O | 15.312 |
____________
The page goes on here.

Similar to the I-dimension, it is essential to become aware of the “WE” dynamics in a team or organisation. How are we operating as a team? Do we address all tensions when they occur? Are there any undiscussables? Can we express ourselves at all times, whilst feeling safe because we know we will not be judged yet as a team we focus on how to improve our collective efficiency and effectiveness as a contribution to the whole?

The IT-dimension:

This “IT” dimension probably is a relief to a lot of leaders: finally we are talking about what needs to be done! Understandably so, in fact in most cases the reward systems in organisations are solely based on this dimension: the output, the targets, the shareholder value!

In most organisations the focus is predominantly on this dimension as leaders are not sufficiently aware of the potential positive impact the other two dimensions can have on the IT-dimension. The I and WE dimension are all about creating higher levels of trust in the organisation. And the higher the levels of trust, the more efficient and effective we will be as a team and therefore the more likely we will be to have more impactful contributions to the output (the IT).

When we address all three dimensions, we are addressing not only the WHAT yet also the HOW! Initially it might feel like a waste of time as we cannot wait to answer to our impatience, eagerness and drive to make a difference and start doing. With an equal split of focus on all three dimensions the doing actually becomes a lot more efficient and effective!

Human Dynamics, Symbolism and Systems

The third and final set of three dimensions I want to address are the key elements of what we call corporate culture. When we strive for sustainable high performance, the set out strategy is very important yet the culture that fuels the strategy is even more important. It is only when both strategy and culture are aligned and supportive to each other in line with the purpose of the organisation that sustainable high performance can be reached.

When we zoom in on the different aspects of culture we can distinguish the above indicated set of three.

Human Dynamics:

This dimension is not only about skills, as is widely misunderstood. What we mean by human dynamics goes beyond skills only. It includes basically what I described above in the first two sets of three dimensions: The Physical, The Mental and The Spiritual as well as the I and the WE-dimensions and all their attributes.


A highly underestimated and undervalued dimension through which we can create a very positive impact and contribution on desired corporate culture. We are not always fully aware of these elements yet they unconsciously impact us all the time.

Let me give some examples:

The interior design of the offices: When a corporate value is all about openness and transparency yet the offices are all brick walls, no windows and closed doors, your symbolism is working against your desired culture.

Who gets promoted? Who gets the corner office? Who has a reserved parking space?

What does our logo look like and is it representing our values?

When we are aware of the potential positive impact of symbolism we can not only adjust yet also create symbolism in support of our desired corporate culture.


The third and final element of this set of three is called systems and is perhaps the more tangible of the three. Sometimes this is the dimension through which a desired cultural transformation is initiated. For example, the implementation of SAP or any other software system, or reward system for that matter. The building of a new high-tech production plant is another example.

These examples can definitely add to the desired efficiency and effectiveness in an organisation yet they never will if not integrated with the other two dimensions in this set of three: Human Dynamics and Symbolism.

A holistic approach

Fast and successful cultural transformations have been established only when sufficient focus was spent on all three dimensions. Leaving out one or two will have a negative impact on establishing, and above all sustaining, the desired culture.

This is the reason why 70% of all desired transformations fail.

So, by consciously addressing these so called powerful trinities as an integrated approach and by continuously measuring the development in each of the dimensions, you will significantly increase the levels of awareness with and amongst leaders/employees and with that the levels of efficiency and effectiveness.

This is something that cannot be copied that easily by your competitor as it is about the HOW and to a lesser extend the WHAT. It also taps into the challenges around talent attraction and talent retention. Corporate cultures with higher levels of awareness in and around these Powerful Trinities are able to contribute to the sustainable wellbeing of their leaders and employees for extraordinary performance.

If you would like to hear more about the Powerful Trinity approach, please contact us.